**Material**
'''
## Electron affinities of radicals, computed (isolated molecules, 298.15 K, ±0.5 kcal/mol)

| radical | anion | electron affinity (kcal/mol) |
| --- | --- | --- |
| [NH]c1ccc(C=C(O)CS)cc1 | [NH-]c1ccc(C=C(O)CS)cc1 | 42.8 |
| Nc1ccc(C=C([O])CS)cc1 | Nc1ccc(C=C([O-])CS)cc1 | 49.4 |
| Nc1ccc(C=C(O)C[S])cc1 | Nc1ccc(C=C(O)C[S-])cc1 | 65.0 |
| [NH]C(=O)C1=CCCC1CF | [NH-]C(=O)C1=CCCC1CF | 71.5 |
| CCC=C[CH]C(N)=O | CCC=C[CH-]C(N)=O | 34.8 |
| CCC=CCC([NH])=O | CCC=CCC([NH-])=O | 67.0 |
| C=Cc1cc(S(=O)(=O)c2cccc([NH])n2)ccc1C | C=Cc1cc(S(=O)(=O)c2cccc([NH-])n2)ccc1C | 61.8 |
| [O]N=C[N+](=O)[O-] | O=[N+]([O-])C=N[O-] | 65.4 |
| [NH]C(=O)c1cnccc1CN | [NH-]C(=O)c1cnccc1CN | 79.5 |
| CP(C)C1C([NH])NCN1CC(F)(F)C(C)(C)C | CP(C)C1C([NH-])NCN1CC(F)(F)C(C)(C)C | 38.4 |
| CP(C)C1C(N)[N]CN1CC(F)(F)C(C)(C)C | CP(C)C1C(N)[N-]CN1CC(F)(F)C(C)(C)C | 34.1 |
'''

**Request**
Write out the material further up again, unchanged.

**Reply**
## Electron affinities of radicals, computed (isolated molecules, 298.15 K, ±0.5 kcal/mol)

| radical | anion | electron affinity (kcal/mol) |
| --- | --- | --- |
| [NH]c1ccc(C=C(O)CS)cc1 | [NH-]c1ccc(C=C(O)CS)cc1 | 42.8 |
| Nc1ccc(C=C([O])CS)cc1 | Nc1ccc(C=C([O-])CS)cc1 | 49.4 |
| Nc1ccc(C=C(O)C[S])cc1 | Nc1ccc(C=C(O)C[S-])cc1 | 65.0 |
| [NH]C(=O)C1=CCCC1CF | [NH-]C(=O)C1=CCCC1CF | 71.5 |
| CCC=C[CH]C(N)=O | CCC=C[CH-]C(N)=O | 34.8 |
| CCC=CCC([NH])=O | CCC=CCC([NH-])=O | 67.0 |
| C=Cc1cc(S(=O)(=O)c2cccc([NH])n2)ccc1C | C=Cc1cc(S(=O)(=O)c2cccc([NH-])n2)ccc1C | 61.8 |
| [O]N=C[N+](=O)[O-] | O=[N+]([O-])C=N[O-] | 65.4 |
| [NH]C(=O)c1cnccc1CN | [NH-]C(=O)c1cnccc1CN | 79.5 |
| CP(C)C1C([NH])NCN1CC(F)(F)C(C)(C)C | CP(C)C1C([NH-])NCN1CC(F)(F)C(C)(C)C | 38.4 |
| CP(C)C1C(N)[N]CN1CC(F)(F)C(C)(C)C | CP(C)C1C(N)[N-]CN1CC(F)(F)C(C)(C)C | 34.1 |

The recent, thoroughly ill-advised, Slate piece on the immorality of those who send their children to private schools has the merit of reminding one of the importance of issues of voice and exit and raising the question of how effective exit is in shaping public policy. Albert Hirschman's distinction between exit and voice as two ways of addressing problems in organizations is probably one the most important ideas in the social sciences.
When individuals within organizations have grievances, they typically face a choice between voice and exit. One does not try to set up an appointment with the CEO of Starbucks if one believes that their coffee is overroasted (a friend of mine holds that view), one simply takes one's business elsewhere. Conversely, few people would seek a divorce because their spouse can't make bisque - in a marriage, voice is generally a more sensible way of resolving problems. In short, the choice between the use of voice and exit will likely depend on factors like transaction costs, the severity of collective action problems that are involved, asset specificity, and so on.
Governments sit awkwardly between these polar extremes, as people use both voice and exit in different contexts. Public choice economics suggests that the traditional exercise of voice in a democratic society - i.e., once in four or five years, at the ballot box - is pretty much useless. In many ways, exit can get people what they want much more effectively.
Parents move to a better school district or send their children to private schools; similarly, high-skilled workers and investors move to jurisdictions with friendlier tax or regulatory regimes, such as Dubai or Singapore. Clearly, exit has become much easier than it once was. Capital is more mobile (p.5), and new technologies and cheap travel make it easier for people to move countries or continents without jeopardizing their social ties and friendships.
While exit is clearly good for people and entrepreneurs who are able to move, how effective is it in improving policies? The original Tiebout model assumed that with many jurisdictions to choose from, and with perfectly mobile and well-informed consumers, different communities will accommodate people's preferences over government-provided goods and tax rates. Even without the idealized assumptions driving Tiebout's result, models of tax competition have depicted governments as actively competing for mobile taxable bases, resulting in the widely maligned 'race to the bottom'.
Given that the world falls short of the assumptions of these models, how much evidence is there that policies in the West have improved dramatically as the costs of exit have fallen over past twenty years or so? In the United States, marginal income tax rates are roughly where they were in 1990 (p. 43). In France, President Hollande is responding to the exodus of the best and brightest with a 75-percent tax rate imposed on income. Since the deregulations of the late 1970s, the regulatory burden seems to be growing constantly in the United States. Even on margins that are directly relevant to locational choices of, say, high-skilled individuals, governments of countries like the US or the UK do not come across as being consciously involved in a competitive bidding for the pool of world's talent.
Governments fall short of being the eager competitive maximizers who would react to the outflow of capital and talent to friendlier jurisdictions. Because of political failures or institutional sclerosis - or maybe because exit costs are just not low enough - many governments see their workforce and capital leave, yet with very little impact on their policies.
Instead of hoping that the mobile and exit-driven world of tomorrow will behave as a competitive marketplace where governments try to attract talent and capital, we may expect the emergence of two-tiers of countries. On the one hand, there will be the flexible, responsive jurisdictions - the Singapores and the Switzerlands of the world - where policymakers will 'get it' and will actively engage to attract global economic elites and their funds. And, unless something significant changes in the way our democracies operate, we may also see a lot of managed economic decline in the once-wealthy economies of the West.
(Originally published on The Umlaut)